Measuring Blood Oxygenation and Hematocrit with a Combined T2 and T1 Approach: Initial Experience in Humans
Thomas Christen1, Jia Guo1, Wendy Wei Ni1, Michael Moseley1, and Greg Zaharchuk1

1Radiology, Stanford University, Palo Alto, CA, United States


In this study, we propose to obtain simultaneous measurements of blood oxygen saturation (SO2) and hematocrit (Hct) by combining two or more in vivo measurements of blood MR relaxation times. We tested our approach in 5 healthy human subjects using T2+T1 values and calibration curves obtained in vitro. The results found in the superior sagittal sinus vein (SO2=62±5% and Hct=46±1%) are in good agreement with literature values and suggest great potential of the approach once it is further validated.

The piece is interrupted here by calculated results:
/*
## Crystal structures (calculated, ±0.05 eV/atom)

Mg3Sn
Space group Pm-3m (No. 221), 4 atoms in the conventional cell
Cell: a = 4.443 Å
Mg ×3 at 0.0000 0.0000 0.5000; neighbours 4 Sn at 3.14 Å, 8 Mg at 3.14 Å
Sn ×1 at 0.5000 0.5000 0.5000; neighbours 12 Mg at 3.14 Å
Volume 87.7 Å³ per formula unit, formation energy -0.164 eV/atom
Same arrangement of atoms: NaHo3, LiSb3, Sr3Cu, Pu3Pb

---

MgSn5
Space group P-6m2 (No. 187), 6 atoms in the conventional cell
Cell: a = 3.322 Å, c = 15.918 Å
Mg ×1 at 0.6667 0.3333 0.5000; neighbours 6 Sn at 3.12 Å, 6 Mg at 3.32 Å
Sn ×2 at 0.3333 0.6667 0.3455; neighbours 3 Mg at 3.12 Å, 9 Sn at 3.32–3.36 Å
Sn ×2 at 0.6667 0.3333 0.1720; neighbours 12 Sn at 3.32–3.36 Å
Sn ×1 at 0.3333 0.6667 0.0000; neighbours 12 Sn at 3.32–3.34 Å
Volume 152.1 Å³ per formula unit, formation energy 0.037 eV/atom

---

MgSn3
Space group Imm2 (No. 44), 8 atoms in the conventional cell
Cell: a = 3.402 Å, b = 11.299 Å, c = 5.255 Å
Mg ×2 at 0.5000 0.5000 0.2077; neighbours 10 Sn at 3.08–3.41 Å, 2 Mg at 3.40 Å
Sn ×2 at 0.5000 0.0000 0.1973; neighbours 4 Sn at 3.01–3.40 Å, 4 Mg at 3.08–3.18 Å
Sn ×4 at 0.0000 0.7354 0.9645; neighbours 7 Sn at 3.01–3.40 Å, 3 Mg at 3.28–3.41 Å
Volume 101.0 Å³ per formula unit, formation energy -0.004 eV/atom


Bond lengths by coordination number (computed)

bond,neighbours,"average length, median (Å)","average length, middle 80% (Å)",crystals,example
Sc(III)–Cl,6,2.47,2.46–2.49,27,RbK2ScCl6
Y(III)–Cl,6,2.61,2.59–2.63,35,Ba3Y2Cl12
La(III)–Cl,6,2.74,2.73–2.77,17,Rb2KLaCl6


Crystal structures (computed, ±0.05 eV per atom)

### Li2CoMn2P3O12
Space group C2 (No. 5), 80 atoms in the conventional cell
Cell: a = 14.444 Å, b = 8.735 Å, c = 8.221 Å, β = 120.72 °
Li ×2 at 0.0000 0.3659 0.5000
Li ×2 at 0.0000 0.6619 0.0000
Li ×4 at 0.3144 0.5388 0.5904
Mn ×4 at 0.1017 0.2512 0.8935
Mn ×4 at 0.0932 0.7433 0.3988
Co ×4 at 0.7476 0.2526 0.2420
P ×4 at 0.8491 0.5960 0.1714
P ×2 at 0.0000 0.0638 0.5000
P ×2 at 0.0000 0.9637 0.0000
P ×4 at 0.8527 0.3940 0.6889
O ×4 at 0.0460 0.6413 0.8176
O ×4 at 0.4347 0.4690 0.5590
O ×4 at 0.8452 0.6442 0.3441
O ×4 at 0.8339 0.4178 0.1656
O ×4 at 0.7580 0.6608 0.9851
O ×4 at 0.9545 0.0640 0.0928
O ×4 at 0.0849 0.1757 0.6516
O ×4 at 0.0911 0.8590 0.1465
O ×4 at 0.8569 0.3149 0.8566
O ×4 at 0.8255 0.5662 0.6860
O ×4 at 0.7615 0.3285 0.4963
O ×4 at 0.0431 0.3666 0.3084
Volume 222.9 Å³ per formula unit, formation energy −47.08 eV per formula unit

### BeGe3
Space group Cm (No. 8), 8 atoms in the conventional cell
Cell: a = 5.004 Å, b = 10.446 Å, c = 3.424 Å, β = 132.98 °
Be ×2 at 0.5726 0.5000 0.8285
Ge ×4 at 0.9297 0.7889 0.6735
Ge ×2 at 0.5685 0.0000 0.8245
Volume 65.5 Å³ per formula unit, formation energy 1.60 eV per formula unit

### Ti3V2O9
Space group C2/c (No. 15), 56 atoms in the conventional cell
Cell: a = 16.872 Å, b = 4.992 Å, c = 7.060 Å, β = 105.80 °
Ti ×4 at 0.0000 0.0000 0.5000
Ti ×8 at 0.2843 0.5048 0.4221
V ×8 at 0.4255 0.9994 0.6045
O ×8 at 0.3917 0.3560 0.4779
O ×8 at 0.2742 0.3265 0.6794
O ×8 at 0.1767 0.6698 0.4327
O ×8 at 0.0442 0.6608 0.6268
O ×4 at 0.5000 0.6814 0.7500
Volume 143.0 Å³ per formula unit, formation energy −42.14 eV per formula unit
*/
(end of the data)


Measuring blood oxygenation would help the management of many pathophysiological situations, including brain neoplasms, neurodegenerative disease, and chronic and acute ischemia1-2. It is well known that MRI relaxation times are sensitive to blood oxygen saturation. T1, T2, T2*, and phase contrast MR measurements have all been shown to correlate with blood gas analyses of SO23 and these findings have led to the development of several MR blood oximetry methods4. Yet, all of these approaches suffer from a major issue: they all assume a uniform hematocrit (Hct) in the vascular system while it is known that Hct can change with blood vessel size and be significantly altered in pathological tissues5. In this study, we hypothesized that it is possible to measure SO2 and Hct simultaneously by combining two or more measurements of MR relaxation times. We tested our approach in healthy human volunteers using T2 and T1 estimates and calibration curves obtained in vitro.

Materials and Methods:

The local IRB committee approved all studies. 5 volunteers (2 women; age range 30-35yrs) were scanned at 3T (GE Healthcare Systems, Waukesha, WI) with an 8-channel GE head coil. The MR acquisition protocol included: (1) a blood T2 mapping sequence based on the TRUST approach6 (acq matrix=64x64, FOV=22x22cm2, NA=4, TR=10s, TEs=20-40-60-100ms, Acq time=264s). Monoexponential fitting procedure was performed only in voxels that showed at least 10% of the maximum signal intensity in the control-tag image in order to obtain T2 maps of the blood (T2b). (2) a blood T1 mapping sequence proposed by Valera et.al7-8 using an adiabatic nonselective 180 global inversion pulse, followed by a slice selective Look-Locker echo-planar imaging (acq matrix=96x96, FOV=22x22cm2, NA=6, TR=10s, first inversion time TI=50ms, ∆TI=150ms, 60 TI values, Acq time=70s).

For the models and calibration curves, we brought together the results from previous studies that have looked at the relationships occurring between (T1, Hct, SO2)9-11 and (T2, Hct, SO2)12-15 separately. The general conclusions were found to be independent of the mathematical models and the 2 calibration curves used for our final estimates were eventually chosen based on the consistency with our experimental approach. For the T1 equation we used the model described in Hales20169 for B0=3T: 1/T1b=fe[1.099-(0.057*B0)+((0.17)*(1- SO2))]+[(91-fe)*(0.496-0.023*B0)], where fe depends on the hematocrit fraction. For the T2 equation, we used the equation presented in Zhao200713: 1/T2b=A+B*(1- SO2)+C*(1- SO2)2 originally measured at Hct=0.21,0.44,0.57 and interpolated here in the Hct axis. T1 and T2 values were measured manually in the superior sagittal sinus of each volunteer and a custom Matlab script was used to solve the system of 2 equations to estimate SO2 and Hct.


The analysis of the different models showed consistently that blood T2 was correlated to both Hct and SO2 with a stronger dependence to SO2. Blood T1 was also found to be correlated to both Hct and SO2 but with a stronger dependence to Hct. These relationships are monotonic for values comprised between [Hct=0.2:0.8] [SO2=0:100%] which suggests that unique solutions of the system ((T1(Hct, SO2),T2(Hct, SO2)) exist on these intervals. Surface plots representing the models used in our study are shown in Figure 1. Images obtained in one volunteer at different echo times or inversion times are presented in Figure 2. Temporal signals obtained in the superior sagittal sinus vein and corresponding T2 and T1 parametric maps are also shown. The values obtained in all volunteers are summarized in Table 1. On average we found T2=32±6ms and T1=1716±43ms which gave estimates of SO2=62±5% and Hct=0.46±0.01 after solving the system of 2 equations.


This study suggests that it is possible to use at least two measurements of MR relaxation rates in blood vessels to estimate simultaneously Hct and SO2 in vivo. The values found with our preliminary approach in the SSS of 5 volunteers are in good agreement with previous blood gas estimates16-17 (Hctvenous=45±5% (n=20) and SO2_SSS=64±4% (n=8)). Several technical improvements can be foreseen (fast whole brain acquisition with a fingerprinting approach, custom calibration models, combination of 3 or more estimates, etc.) and further validation steps are required (use of gas challenges, independent measurements of Hct, analysis of sensitivity and repeatability). Yet, this approach seems promising for non-invasive detection of hypoxic tissues in several pathologies.


Supported in part by (GRSL15, NIH 5R01NS066506, NIH 2RO1NS047607, NCRR 5P41RR09784) and GE Healthcare.


[1] Brown et.al, Nat Rev Cancer, 2004. [2] Kidwell et.al, Stroke 2003. [3] Spees et.al, MRM 2001. [4] Christen et.al, AJNR 2012. [5] Kamoun et.al, Nature Methods 2010. [6] Lu and Ge, MRM, 2008. [7] Varela et.al, NMR Biomed 2011. [8] Zhang et.al, MRM 2013. [9] Hales et.al, JCBFM 2016. [10] Grac et.al, MRM 2013. [11] Silvennoinen et.al, MRM 2003. [12] Bush et.al, MRM 2016. [13] Zhao et.al, MRM 2007. [14] Lu et.al, MRM 2012. [15] Liu et.al, MRM 2016.

Unrelated to the article above, calculated results:
____________
# Crystal structures (computed, from a machine-learned potential, ±0.05 eV/atom)

CeIr2Si2
Space group I4/mmm (No. 139), 10 atoms in the conventional cell
Cell: a = 4.082 Å, c = 10.119 Å
Ce ×2 at 0.0000 0.0000 0.0000
Si ×4 at 0.0000 0.0000 0.6243
Ir ×4 at 0.0000 0.5000 0.7500
Volume 84.3 Å³ per formula unit, formation energy -1.081 eV/atom
Same arrangement of atoms: TbCo2Si2, SrRu2Ge2, DyNi2Ge2, GdNi2Sb2

---

Rb2KGaF6
Space group Fm-3m (No. 225), 40 atoms in the conventional cell
Cell: a = 8.732 Å
K ×4 at 0.0000 0.5000 0.5000
Rb ×8 at 0.2500 0.2500 0.7500
Ga ×4 at 0.5000 0.0000 0.0000
F ×24 at 0.0000 0.5000 0.7842
Volume 166.4 Å³ per formula unit, formation energy -3.092 eV/atom
Same arrangement of atoms: Rb2KFeF6, Cs2TlYF6, Rb2HgAlBr6, Rb2HgScF6

---

Mg14BiCO16
Space group P1 (No. 1), 32 atoms in the conventional cell
Cell: a = 4.079 Å, b = 8.238 Å, c = 11.133 Å, α = 91.21 °, β = 98.58 °, γ = 90.91 °
Mg ×1 at 0.0291 0.0096 0.4938
Mg ×1 at 0.0235 0.4990 0.4838
Mg ×1 at 0.4025 0.7550 0.0971
Mg ×1 at 0.2631 0.1644 0.0615
Mg ×1 at 0.5302 0.7504 0.4901
Mg ×1 at 0.5329 0.2578 0.5087
Mg ×1 at 0.4530 0.0022 0.3062
Mg ×1 at 0.4292 0.4909 0.2621
Mg ×1 at 0.6079 0.0095 0.6845
Mg ×1 at 0.6023 0.5113 0.6780
Mg ×1 at 0.9578 0.7490 0.2997
Mg ×1 at 0.9397 0.2471 0.2938
Mg ×1 at 0.1051 0.7588 0.6785
Mg ×1 at 0.1251 0.2593 0.7262
Bi ×1 at 0.8833 0.4497 0.9671
C ×1 at 0.8567 0.9624 0.0632
O ×1 at 0.9517 0.9996 0.3043
O ×1 at 0.9411 0.4966 0.2908
O ×1 at 0.1076 0.0077 0.6841
O ×1 at 0.1054 0.5112 0.6834
O ×1 at 0.4513 0.7554 0.2802
O ×1 at 0.4139 0.2336 0.2403
O ×1 at 0.6058 0.7601 0.6803
O ×1 at 0.6083 0.2610 0.6900
O ×1 at 0.5390 0.9796 0.0496
O ×1 at 0.3320 0.5275 0.0769
O ×1 at 0.5275 0.0076 0.4903
O ×1 at 0.5242 0.5010 0.4856
O ×1 at 0.9230 0.8081 0.0802
O ×1 at 0.1801 0.2674 0.9075
O ×1 at 0.0282 0.7530 0.4854
O ×1 at 0.0194 0.2544 0.4769
Volume 369.7 Å³ per formula unit, formation energy -2.618 eV/atom

---

HoCuAl
Space group P-62m (No. 189), 9 atoms in the conventional cell
Cell: a = 6.963 Å, c = 3.984 Å
Ho ×3 at 0.4159 0.4159 0.5000
Al ×3 at 0.7632 0.7632 0.0000
Cu ×1 at 0.0000 0.0000 0.5000
Cu ×2 at 0.6667 0.3333 0.0000
Volume 55.8 Å³ per formula unit, formation energy -0.480 eV/atom
Same arrangement of atoms: MgPrPd, MgTmAu, GdAgGe, ScRhGe

---

Na2ZnH8S2O12
Space group P2_1/c (No. 14), 50 atoms in the conventional cell
Cell: a = 5.453 Å, b = 8.179 Å, c = 11.009 Å, β = 99.77 °
Na ×4 at 0.6234 0.9266 0.3634
Zn ×2 at 0.5000 0.5000 0.5000
H ×4 at 0.7350 0.2802 0.0147
H ×4 at 0.8261 0.1973 0.1386
H ×4 at 0.2792 0.8615 0.1576
H ×4 at 0.2674 0.0518 0.1813
S ×4 at 0.1222 0.2120 0.3635
O ×4 at 0.7115 0.9163 0.5791
O ×4 at 0.1781 0.1307 0.9274
O ×4 at 0.8592 0.3292 0.8694
O ×4 at 0.6226 0.0376 0.8352
O ×4 at 0.6756 0.2843 0.5783
O ×4 at 0.1440 0.2287 0.2314
Volume 241.9 Å³ per formula unit, formation energy -1.553 eV/atom

---

Mg2IrCd
Space group P4/mmm (No. 123), 4 atoms in the conventional cell
Cell: a = 4.511 Å, c = 3.278 Å
Mg ×2 at 0.0000 0.5000 0.5000
Cd ×1 at 0.5000 0.5000 0.0000
Ir ×1 at 0.0000 0.0000 0.0000
Volume 66.7 Å³ per formula unit, formation energy -0.156 eV/atom
Same arrangement of atoms: Ti2ReCu, Pd2AgSb, Ta2TcOs, HfTaRu2

---

Ca2Zn3PbSi3O12
Space group P2_1/c (No. 14), 84 atoms in the conventional cell
Cell: a = 8.775 Å, b = 8.255 Å, c = 17.571 Å, β = 119.90 °
Ca ×4 at 0.1642 0.9596 0.4255
Ca ×4 at 0.1717 0.5392 0.4115
Zn ×4 at 0.8327 0.8362 0.2564
Zn ×4 at 0.4846 0.8393 0.4098
Zn ×4 at 0.1767 0.8399 0.0838
____________
The article goes on here.


Figure 1: Surface plots obtained for the 2 separate calibration models (a) T2blood=f(Hct,SO2) and (b) T1blood =f(Hct,SO2). Surface plots ((c) SO2=f(T2blood, T1blood) (d) Hct=f(T2blood, T1blood)) obtained after combining the 2 models into a single system.

Figure 2: Results obtained in one volunteer. a) Images obtained from the TRUST sequence at different echo times, signal evolution in the superior sagittal sinus ROI, and corresponding T2blood map. b) Images obtained from the Look Locker sequence at different inversion times, signal evolution in the superior sagittal sinus ROI, and corresponding T1 map.

Table 1: Values found in the superior sagittal sinus ROI in the 5 volunteers.

Proc. Intl. Soc. Mag. Reson. Med. 25 (2017)